~~~
# Crystal structures (calculated, machine-learned potential, ±1.2 kcal/mol per atom)

### KNa2AlH6
Space group P2_1 (No. 4), 20 atoms in the conventional cell
Cell: a = 5.522 Å, b = 5.539 Å, c = 7.849 Å, β = 90.14 °
K ×2 at 0.7551 0.0112 0.5024; neighbours 12 H at 2.58–3.25 Å
Na ×2 at 0.7562 0.9748 0.0006; neighbours 8 H at 2.36–2.73 Å
Na ×2 at 0.7427 0.4975 0.2444; neighbours 6 H at 2.12–2.32 Å
Al ×2 at 0.7620 0.5003 0.7642; neighbours 6 H at 1.72–1.78 Å
H ×2 at 0.7176 0.4947 0.5395; neighbours 1 Al at 1.78 Å, 1 Na at 2.32 Å, 4 K at 2.63–2.93 Å
H ×2 at 0.8187 0.5157 0.9796; neighbours 1 Al at 1.72 Å, 3 Na at 2.12–2.57 Å
H ×2 at 0.4889 0.1939 0.2118; neighbours 1 Al at 1.76 Å, 3 Na at 2.20–2.65 Å, 2 K at 2.89–3.15 Å
H ×2 at 0.9935 0.8048 0.2600; neighbours 1 Al at 1.74 Å, 2 Na at 2.20–2.60 Å, 2 K at 2.58–2.83 Å
H ×2 at 0.5684 0.2494 0.7911; neighbours 1 Al at 1.77 Å, 3 Na at 2.23–2.73 Å, 2 K at 2.82–3.25 Å
H ×2 at 0.9524 0.7478 0.7366; neighbours 1 Al at 1.74 Å, 2 Na at 2.18–2.66 Å, 2 K at 2.59–2.80 Å
Volume 120.0 Å³ per formula unit, formation energy -63 kcal/mol

---

### KAuP2S7
Space group C2/c (No. 15), 44 atoms in the conventional cell
Cell: a = 7.836 Å, b = 9.141 Å, c = 14.881 Å, β = 92.31 °
K ×4 at 0.5000 0.2579 0.2500; neighbours 9 S at 3.28–3.97 Å
P ×8 at 0.4855 0.8350 0.1387; neighbours 4 S at 1.95–2.13 Å
Au ×4 at 0.2500 0.2500 0.0000; neighbours 4 S at 2.35 Å
S ×8 at 0.3019 0.9757 0.1547; neighbours 1 P at 1.95 Å, 2 K at 3.30–3.44 Å
S ×8 at 0.7216 0.9234 0.1147; neighbours 1 P at 2.06 Å, 1 Au at 2.35 Å, 1 K at 3.28 Å
S ×8 at 0.4660 0.6935 0.0314; neighbours 1 P at 2.06 Å, 1 Au at 2.35 Å
S ×4 at 0.5000 0.6881 0.2500; neighbours 2 P at 2.13 Å, 3 K at 3.93–3.97 Å
Volume 266.2 Å³ per formula unit, formation energy -114 kcal/mol
~~~

Count the lines before this that hold "the"?

2